Mark Meadows, Jim Jordan step forward to fight Pelosi’s Jan. 6 witch hunt By David Zukerman

Mark Meadows, former chief of staff to President Trump, filed an amicus curiae brief in the Supreme Court, January 7, in support of the former president’s claim that his official papers should be covered by executive privilege and not released to the Jan. 6 House Select Committee.  The matter is now on appeal before the Supreme Court as a result of the ruling by the U.S. Court of Appeals for the District of Columbia Circuit upholding the decision by President Biden that executive privilege is not justified to keep the Trump papers from the Select Committee.  The appellate ruling from Judge Patricia Millett included the curious assertion, at the top, of “multiple” deaths at the Capitol, January 6, 2021, with the added contention that the Trump-supporting “mob” came armed with “weapons.”  The only violent death was that of Trump-supporter Ashli Babbitt, shot and killed by a Capitol cop.  There were no reports of demonstrators carrying arms, to my knowledge.   

(a data listing from elsewhere)
/*
Crystal structure (calculated, ±0.7 kcal/mol per atom)

### Hg2W2O7
Space group P-1 (No. 2), 22 atoms in the conventional cell
Cell: a = 7.124 Å, b = 7.181 Å, c = 8.088 Å, α = 115.92 °, β = 92.45 °, γ = 115.44 °
Hg ×2 at 0.1774 0.3057 0.6284; neighbours 2 O at 2.10–2.65 Å, 1 Hg at 2.52 Å
Hg ×2 at 0.3697 0.1997 0.3777; neighbours 2 O at 2.12–2.69 Å, 1 Hg at 2.52 Å
W ×2 at 0.3105 0.0076 0.8778; neighbours 6 O at 1.72–2.24 Å
W ×2 at 0.1807 0.4968 0.1328; neighbours 6 O at 1.73–2.19 Å
O ×2 at 0.1013 0.8322 0.9463; neighbours 2 W at 1.78–2.13 Å
O ×2 at 0.0245 0.3912 0.8434; neighbours 2 W at 1.93–2.19 Å, 1 Hg at 2.10 Å
O ×2 at 0.4654 0.8332 0.8366; neighbours 2 W at 1.94–2.24 Å, 1 Hg at 2.12 Å
O ×2 at 0.1800 0.8935 0.6432; neighbours 1 W at 1.72 Å, 1 Hg at 2.65 Å
O ×2 at 0.7114 0.7117 0.9969; neighbours 2 W at 1.90 Å
O ×2 at 0.2407 0.5419 0.3611; neighbours 1 W at 1.73 Å, 1 Hg at 2.69 Å
O ×2 at 0.5945 0.2451 0.8476; neighbours 2 W at 1.79–2.12 Å
Volume 161.1 Å³ per formula unit, formation energy -438 kcal/mol


Crystal structure (±5 kJ/mol per atom)

### RhH9N3Cl3
Space group P2_1/m (No. 11), 32 atoms in the conventional cell
Cell: a = 5.422 Å, b = 9.668 Å, c = 6.622 Å, β = 95.38 °
H ×4 at 0.0616 0.6260 0.5962
H ×4 at 0.2694 0.5105 0.6779
H ×4 at 0.2735 0.5746 0.4495
H ×4 at 0.3559 0.6645 0.0542
H ×2 at 0.1157 0.7500 0.9454
Rh ×2 at 0.4807 0.7500 0.7113
N ×4 at 0.2435 0.5992 0.5951
N ×2 at 0.3043 0.7500 0.9705
Cl ×2 at 0.6796 0.7500 0.4072
Cl ×4 at 0.7480 0.5760 0.8518
Volume 172.8 Å³ per formula unit, formation energy −913 kJ/mol
*/

A comment in the amicus brief goes  to the heart of this matter.  “For Executive Privilege to fulfill its intended purpose of allowing full and free communication among Presidential advisors, it must be able to survive a party change in the Presidency and a hostile Congress.”   If there were any doubt of the hostility that President Biden (and congressional Democrats) have for  Donald J. Trump, those doubts should have been dispelled by the following excerpts from Mr. Biden’s denunciation of his predecessor, January 6, 2022. 

Year Two of The Administration From Hell But will it end well in November? Don Feder

If 2021 was scary, 2022 — the 2nd year of the administration from Planet Stupid — will build on that disaster. You don’t need a crystal ball or the ghost of Nostradamus to see what lies ahead, and it won’t be pretty.

1. The administration will continue to blame everyone and everything for the failure of its perverse policies. We were told that COVID is responsible for snatch and grab, something called the “meat conglomerate” made chicken prices take wing, and greedy oil companies are to blame for pain at the pump. Could destroying domestic energy production possibly have anything to do with rising prices? Impossible! To suggest such a thing shows you don’t understand economics, a la AOC.

2. Chaos at the border will be the new normal. In its move to swamp the nation with welfare-state voters, the administration will continue to open the floodgates to drugs, disease, poverty, human trafficking and crime. The Border Patrol has been replaced by a revolving door.

3.  We’ll continue to fight inflation with spending. – We’ll keep spending to fight a virus that’s increasingly irrelevant. We’ll spend to fight a crime wave that anti-police policies set in motion. We’ll spend to hire more police when fewer and fewer want the job. We’ll spend on education for schools that are closed. We’ll throw money at rising prices – which is like dousing wildfires with gasoline.

4. Biden’s mental health will continue to decline. Don’t believe me? Ask President Harris. We’ll get more of those classic Joe moments, when the president stares off blankly into space at the end of a speech. Chef Boyar-dumb will keep serving up word salads. The sad old man will shuffle through a nation in ruins.

The Gumption for a Civil War? Are we in a time of unprecedented political polarization? Bruce Thornton

This new year we’ve heard a lot of talk from the Left about another civil war just over the horizon. The partisan divide, as the argument from the Guardian goes, has worsened to the point that the “American political system has become so overwhelmed by anger that even the most basic tasks of government are increasingly impossible . . . The crises the United States now faces in its basic governmental functions are so profound that they require starting over.”  The Right knows this, the Guardian warns, but the Left is mired in intramural quarrels. As John Sexton summarizes this argument, “We need to burn down everything (including the Constitution) and start over.”

Much of this melodramatic prophecy bespeaks the progressives’ anxiety over the coming November electoral backlash against their manifest political failures and arrogant assaults on our unalienable rights, from tyrannical covid mitigation policies, to blatantly racist, anti-American school curricula. And for over a century, progressive technocrats have thrived on existential crises real and imagined, the “moral equivalent of war,” as William James put it in 1906, that demands expanded government power and diminished citizen freedom. Prophecies of actual war reflect the progressives’ habit of using hyperbolic rhetoric to gin up the panic and fear that justify increasing the nanny-state’s aggrandizement of more power.

But such prophecies are unlikely to come true, if only because most of the American people don’t have the gumption to kill and die for much of anything. The young who usually do most of the fighting in war particularly are––with the exceptions comprising our armed forces and other young patriots–– unsuited for the suffering and sacrifice that real war exacts.

First, however, we should point out that the laments over our “polarization,” “partisan rancor,” and lack of “bipartisanship” as comprising a novel, dangerous crisis hurtling us to war, bespeak an ignorance of both history and the structure of our political order.

More Than 230 Colleges, Universities Include Some Form of Critical Race Theory Training

More than 230 colleges and universities in the United States have some form of mandatory student training or coursework on ideas related to critical race theory. 

As reported by Fox News, at least 236 colleges or universities have some form of student training on critical race theory. Of those are 149 institutions that have some kind of mandatory faculty or staff training, with 138 mandating school-wide curricular requirements., which compiles research from more than 500 institutions, told Fox News that these programs focus on things like “anti-racism,” “equity,” “implicit bias” and critical race theory. 

“Our database shows how race has become a pervasive focus in higher education with a near universal insistence that racism is systemic in the United States,” William A. Jacobson, a Cornell law professor who founded the database, said. 

He added that “higher ed is focused on what divides people, exacerbating rather than solving problems.” 

The critical race theory-associated content appears within curriculum, staff training and sometimes within training related to hiring. 

Some colleges and universities even have required diversity-related content as part of students’ coursework. 

Shortages Are Everywhere — Here’s Why It’s Biden’s Fault

Just before the holiday, White House spokesperson Jen Psaki took to the press room podium to laughably brag about how “we’ve saved Christmas” because President Joe Biden supposedly fixed the nation’s supply chain crisis. She said that “President Biden recognized this challenge early, acted as an honest broker to bring key stakeholders together, and focused on addressing practical problems across the global supply chain.”

That was good enough for the mainstream media, which had turned a blind eye to the supply chain problems once Biden claimed he had a plan to fix it.

Except, less than three weeks later, #BareShelvesBiden is trending on Twitter, shoppers are sharing pictures of empty store shelves, and the media are being forced – however reluctantly – to report that shortages are actually a worsening problem.

Shortages are everywhere. Whether it’s goods, food, people, COVID tests, you name it. The CEO of the Gristedes supermarket chain is warning of meat and egg shortages. The Daily Beast reports that “shortages of glass and other materials continue, coupled with extensive shipping delays and skyrocketing freight costs.” One site asked readers to send examples of shortages, and cold medicine was in the top five.

A newspaper in Cape Cod finds “empty grocery shelves and downsized restaurant menus rising amid supply chain struggles.”

James Comey and Our Poisoned Politics Five years ago, the FBI boss was busy selling the bogus Steele dossier.James Freeman

This week marks the fifth anniversary of perhaps the greatest media scandal of our age. Outlets like CNN and BuzzFeed flogged a bogus dossier of salacious claims funded by the Hillary Clinton campaign, even while admitting they didn’t know whether the dossier’s allegations against Donald Trump were true or false. It wasn’t necessarily that reporters had mistaken fake news for the real stuff—they simply didn’t care or acknowledge that they had an obligation to vet anti-Trump claims before disseminating them.

The pathetic media excuse for running with the story was that important people in the government were talking about it. And no one wanted to talk about it more than the FBI’s then-director, James Comey. He kept talking about it even after his department had failed to corroborate it, and even though the CIA viewed it as mere “Internet rumor.”

On this day five years ago, Mr. Comey emailed Director of National Intelligence James Clapper. As the dossier story was raging in the press, Mr. Comey mounted an unsuccessful effort to stop Mr. Clapper from publicly acknowledging that U.S. intelligence agencies had not deemed the dossier reliable and were not relying upon its claims, which had been compiled by former British spy Christopher Steele.

Are You With Joe Biden, or Jefferson Davis? The President’s speech on voting rights is divorced from reality.

Every official in America, President Biden said Tuesday, has a choice: “Do you want to be on the side of Dr. [ Martin Luther ] King or George Wallace ? Do you want to be on the side of John Lewis or Bull Connor ? Do you want to be on the side of Abraham Lincoln or Jefferson Davis ?” Seriously, he said that grandiloquent nonsense.

Mr. Biden’s speech in Georgia was a call to bulldoze the Senate’s filibuster to pass a rebranded version of H.R.1, a bill that would impose a federal election code on all 50 states, including forcing them to count late mail ballots that lack postmarks. If you happen to think that’s a bad idea, or that it’s unconstitutional, or that nuking the filibuster would hurt the Senate, well, then apparently you’re against Abraham Lincoln.

Mr. Biden’s demagoguery is all the worse because he continues to distort state voting laws like the one in Georgia. “Voting by mail is a safe and convenient way to get more people to vote,” he said, adding “they’re limiting the number of dropboxes and the hours you can use them.” Georgia had zero dropboxes before the pandemic election of 2020, and now they’re enshrined in permanent law. This isn’t “ Jim Crow 2.0,” no matter how many times Mr. Biden uses that incendiary phrase.

People disagree about the security of stand-alone dropboxes, but voters can also put absentee ballots in the mailbox. As for Georgia, all of its residents can request a mail ballot without giving an excuse, unlike in New York or Delaware. And here’s a figure Mr. Biden should know: In 2020, the Census Bureau says, black voter turnout in Georgia was 64%, compared with Massachusetts’s 36%.

The Way Out November 2021 Larry P. Arnn President, Hillsdale College *****

The following is adapted from a speech delivered at a Hillsdale College reception in Overland Park, Kansas, on November 18, 2021.

Here are two questions pertinent to our times: (1) How would you reduce the greatest free republic in history to despotism in a short time? and (2) How would you stop that from happening? The answer to the first question has been provided in these last two disastrous years. The answer to the second has begun to emerge in recent months. Both are worthy of study.

Reducing a Great Republic to Despotism

To establish despotism in a nation like ours, you might begin, if you were smart, by building a bureaucracy of great complexity that commands a large percentage of the resources of the nation. You might give it rule-making powers, distributed across many agencies and centers inside the cabinet departments of government, as well as in 20 or more “independent” agencies—meaning independent of elected officials, and thus independent of the people.

This much has been done. It would require a doctoral thesis to list all the ways that rules are made in our federal government today, which would make for boring reading. The truth is that very few people not directly involved know how all this works. Although civics education is practically banned in America, most people still know what the Congress is and how its members are elected. But how many know how the Centers for Disease Control (CDC) came to be, under what authority it operates, and who is its head? Here is a clue: it is not Anthony Fauci.

Admittedly, this new kind of bureaucratic government would take—has taken—decades to erect, especially in the face of the resistance of the Constitution of the United States, which its very existence violates. But once it has been erected, things can happen very fast.

What, for example, if a new virus proliferates around the world? There have been procedures for dealing with such viruses for a long time. They begin with isolating the sick and protecting the vulnerable. But suddenly we have new procedures that attempt to isolate everybody. This is commanded by the CDC, an element of this bureaucratic structure, and by a maze of federal and state authorities, all of which see the benefit to themselves in getting involved. The result is that large sections of our economy were closed for months at a time, and citizens placed under the equivalent of house arrest. This has not happened before. The cost of it, and not just in monetary terms, is beyond calculation.

The Dispensable Mrs Merkel John O’Sullivan

After what seemed an eternity of farewells, Merkel finally left office on the last day of November 2021 to a chorus of acclaim from those relative few who rate non-nuclear Germany’s dependence on Russian gas nothing worth worrying about. And then there is her other great legacy — a million refugees.

In November 2015 the Economist ran an editorial that its front cover had anticipated with a picture of German Chancellor Angela Merkel and the title “The Indispensable European”. “Look around Europe, and one leader stands above all the rest: Angela Merkel,” the editorial proclaimed. “Mrs Merkel has grown taller with every upheaval.” Going on to list the upheavals that had elevated her, it ended triumphantly: “…and over migration, she has boldly upheld European values, almost alone in her commitment to welcoming refugees”.

If Mrs Merkel was almost alone in welcoming refugees, that was because she had been entirely alone in inviting them into the European Union. The EU’s own rules in the Dublin Accords, designed to deter refugees from asylum shopping, stipulated they should be registered in the first EU country in which they arrived and remain there until their cases had been determined. Mrs Merkel swept all this away when she announced that the refugees would be welcome in Germany and later, when a million of them had accepted the invitation, that they should be dispersed throughout the EU. Other EU states objected. The EU migration crisis she created has still not been fully resolved.

After what seemed like an eternity of farewells, Merkel finally left office on the last day of November 2021. Did all those “upheavals” enable her to rise in the world, or vice versa?

Here are the Dems Who Could Have Their Committee Assignments Stripped If the GOP Retakes the House Matt Vespa

Rep. Kevin McCarthy (R-CA) has threatened to purge Reps. Eric Swalwell (D-CA), Ilhan Omar (D-MN), and Adam Schiff (D-CA) from their committee assignments if the GOP retakes the House in 2022. He should do it. These Democrats are some of the most annoying of the bunch—and Democrats set the precedent for this. It’s the ‘we don’t like you’ doctrine. It’s their rule. We didn’t set it. They did it thinking that they would hold onto the House majority forever. If this happens, and I hope it does—it’s entirely their fault. Elections have consequences (via Axios):

 What they’re saying: “He will not be serving there,” McCarthy said of Swalwell’s placement on the House Intelligence Committee in an interview with Breitbart.

“Ilhan Omar should not be serving on” the House Foreign Affairs Committee, McCarthy added. “Adam Schiff, he should not be serving on Intel.”

McCarthy pointed to Swalwell’s association with a Chinese spy, reported by Axios. Swalwell, who cut ties with the spy after being alerted to her activities by federal investigators, has not been accused of wrongdoing.

In the case of Omar, McCarthy quoted her 2019 remark that a pro-Israel lobbying group’s influence in Congress is “all about the Benjamins,” which was blasted by members of both parties at the time as anti-Semitic.

McCarthy also said Schiff “lied to the American public” with his support of the unverified Steele Dossier, which alleged extensive ties between former President Trump and Russia.

Democrats removed Reps. Paul Gosar (R-AZ) and Marjorie Taylor Greene (R-GA) over weak sauce reasons. Again, they didn’t like these people. They didn’t commit any crimes. They didn’t do anything wrong, but they were removed due to a difference of opinion. We have no interest in playing the better party here. We should hit back at them in 2023. Remove the Swally, Schiff, the Squad—get rid of them all. This is your game, liberals. We’re playing too.